Starting at the line with "1.17–1.30", write out the rest of the lines further on.

/*
Crystal structures (calculated, from a machine-learned potential, ±6 kJ/mol per atom)

SrC4N6
Space group C2/c (No. 15), 44 atoms in the conventional cell
Cell: a = 12.753 Å, b = 6.206 Å, c = 8.094 Å, β = 101.15 °
Sr ×4 at 0.5000 0.5942 0.7500; neighbours 8 N at 2.62–2.75 Å
C ×8 at 0.5884 0.1127 0.9101; neighbours 2 N at 1.17–1.30 Å
C ×8 at 0.7243 0.0359 0.3104; neighbours 2 N at 1.16–1.32 Å
N ×8 at 0.9565 0.7535 0.5365; neighbours 1 C at 1.17 Å, 2 Sr at 2.66–2.72 Å
N ×8 at 0.6286 0.0541 0.3473; neighbours 2 C at 1.30 Å, 1 Sr at 2.75 Å
N ×8 at 0.8078 0.0343 0.2722; neighbours 1 C at 1.16 Å, 1 Sr at 2.62 Å
Volume 157.1 Å³ per formula unit, formation energy -75 kJ/mol

MoSi2
Space group I4/mmm (No. 139), 6 atoms in the conventional cell
Cell: a = 3.195 Å, c = 7.828 Å
Si ×4 at 0.5000 0.5000 0.1647; neighbours 5 Si at 2.58–2.62 Å, 5 Mo at 2.60–2.63 Å
Mo ×2 at 0.0000 0.0000 0.0000; neighbours 10 Si at 2.60–2.63 Å, 4 Mo at 3.19 Å
Volume 39.9 Å³ per formula unit, formation energy -133 kJ/mol
Same arrangement of atoms: TbAu2, ErAu2, YAu2, WGe2

SrMg6V
Space group Pm (No. 6), 8 atoms in the conventional cell
Cell: a = 6.428 Å, b = 5.109 Å, c = 6.437 Å, β = 110.58 °
Sr ×1 at 0.3760 0.0000 0.1228; neighbours 12 Mg at 3.22–3.72 Å, 2 V at 3.53 Å
Mg ×1 at 0.1128 0.5000 0.8183; neighbours 7 Mg at 3.07–3.40 Å, 2 V at 3.08–3.37 Å, 2 Sr at 3.30 Å
Mg ×1 at 0.6790 0.5000 0.3886; neighbours 7 Mg at 3.07–3.40 Å, 2 V at 3.08–3.36 Å, 2 Sr at 3.30 Å
Mg ×1 at 0.6349 0.5000 0.8703; neighbours 10 Mg at 3.21–3.35 Å, 1 V at 3.63 Å, 2 Sr at 3.72 Å
Mg ×1 at 0.3173 0.0000 0.6000; neighbours 2 V at 3.01 Å, 7 Mg at 3.06–3.40 Å, 2 Sr at 3.22–3.25 Å
Mg ×1 at 0.8993 0.0000 0.1839; neighbours 2 V at 3.00 Å, 7 Mg at 3.06–3.40 Å, 2 Sr at 3.22–3.25 Å
Mg ×1 at 0.8362 0.0000 0.6642; neighbours 10 Mg at 3.07–3.34 Å, 2 Sr at 3.68 Å
V ×1 at 0.1447 0.5000 0.3519; neighbours 9 Mg at 3.00–3.63 Å, 2 Sr at 3.53 Å
Volume 197.9 Å³ per formula unit, formation energy 197 kJ/mol

Th6Cd23
Space group Fm-3m (No. 225), 116 atoms in the conventional cell
Cell: a = 13.890 Å
Th ×24 at 0.5000 0.0000 0.6956; neighbours 13 Cd at 3.33–4.23 Å, 4 Th at 3.84 Å
Cd ×4 at 0.0000 0.0000 0.5000; neighbours 8 Cd at 2.88 Å, 6 Th at 4.23 Å
Cd ×24 at 0.7500 0.7500 0.5000; neighbours 8 Cd at 2.84–3.05 Å, 4 Th at 3.55 Å
Cd ×32 at 0.1199 0.6199 0.8801; neighbours 10 Cd at 2.88–3.33 Å, 3 Th at 3.48 Å
Cd ×32 at 0.3314 0.8314 0.6686; neighbours 9 Cd at 2.84–3.20 Å, 3 Th at 3.33 Å
Volume 670.0 Å³ per formula unit, formation energy -503 kJ/mol
Same arrangement of atoms: Tb6Fe23, Y6Mn23, Lu6Cu23, Ho6Mn23

Na2MnPO4F
Space group P2_1/c (No. 14), 72 atoms in the conventional cell
Cell: a = 13.605 Å, b = 5.273 Å, c = 13.698 Å, β = 120.04 °
Na ×4 at 0.5798 0.2354 0.1670; neighbours 2 F at 2.24–2.44 Å, 5 O at 2.37–3.03 Å
Na ×4 at 0.3355 0.2356 0.6720; neighbours 5 O at 2.32–2.95 Å, 2 F at 2.32–2.38 Å
Na ×4 at 0.1654 0.7606 0.8362; neighbours 2 F at 2.31–2.41 Å, 5 O at 2.31–2.91 Å
Na ×4 at 0.0802 0.2379 0.4127; neighbours 2 F at 2.29–2.40 Å, 5 O at 2.36–2.96 Å
Mn ×4 at 0.0761 0.2282 0.6768; neighbours 4 O at 2.13–2.16 Å, 2 F at 2.14–2.29 Å
Mn ×4 at 0.4238 0.7706 0.1008; neighbours 4 O at 2.14–2.16 Å, 2 F at 2.16–2.27 Å
P ×4 at 0.1622 0.7866 0.0846; neighbours 4 O at 1.53–1.55 Å
P ×4 at 0.6622 0.7840 0.5766; neighbours 4 O at 1.53–1.55 Å
O ×4 at 0.6496 0.0750 0.5570; neighbours 1 P at 1.55 Å, 1 Mn at 2.14 Å, 2 Na at 2.37–2.40 Å
O ×4 at 0.1126 0.6496 0.1489; neighbours 1 P at 1.53 Å, 1 Mn at 2.13 Å, 2 Na at 2.34–2.36 Å
*/

C ×8 at 0.5884 0.1127 0.9101; neighbours 2 N at 1.17–1.30 Å
C ×8 at 0.7243 0.0359 0.3104; neighbours 2 N at 1.16–1.32 Å
N ×8 at 0.9565 0.7535 0.5365; neighbours 1 C at 1.17 Å, 2 Sr at 2.66–2.72 Å
N ×8 at 0.6286 0.0541 0.3473; neighbours 2 C at 1.30 Å, 1 Sr at 2.75 Å
N ×8 at 0.8078 0.0343 0.2722; neighbours 1 C at 1.16 Å, 1 Sr at 2.62 Å
Volume 157.1 Å³ per formula unit, formation energy -75 kJ/mol

MoSi2
Space group I4/mmm (No. 139), 6 atoms in the conventional cell
Cell: a = 3.195 Å, c = 7.828 Å
Si ×4 at 0.5000 0.5000 0.1647; neighbours 5 Si at 2.58–2.62 Å, 5 Mo at 2.60–2.63 Å
Mo ×2 at 0.0000 0.0000 0.0000; neighbours 10 Si at 2.60–2.63 Å, 4 Mo at 3.19 Å
Volume 39.9 Å³ per formula unit, formation energy -133 kJ/mol
Same arrangement of atoms: TbAu2, ErAu2, YAu2, WGe2

SrMg6V
Space group Pm (No. 6), 8 atoms in the conventional cell
Cell: a = 6.428 Å, b = 5.109 Å, c = 6.437 Å, β = 110.58 °
Sr ×1 at 0.3760 0.0000 0.1228; neighbours 12 Mg at 3.22–3.72 Å, 2 V at 3.53 Å
Mg ×1 at 0.1128 0.5000 0.8183; neighbours 7 Mg at 3.07–3.40 Å, 2 V at 3.08–3.37 Å, 2 Sr at 3.30 Å
Mg ×1 at 0.6790 0.5000 0.3886; neighbours 7 Mg at 3.07–3.40 Å, 2 V at 3.08–3.36 Å, 2 Sr at 3.30 Å
Mg ×1 at 0.6349 0.5000 0.8703; neighbours 10 Mg at 3.21–3.35 Å, 1 V at 3.63 Å, 2 Sr at 3.72 Å
Mg ×1 at 0.3173 0.0000 0.6000; neighbours 2 V at 3.01 Å, 7 Mg at 3.06–3.40 Å, 2 Sr at 3.22–3.25 Å
Mg ×1 at 0.8993 0.0000 0.1839; neighbours 2 V at 3.00 Å, 7 Mg at 3.06–3.40 Å, 2 Sr at 3.22–3.25 Å
Mg ×1 at 0.8362 0.0000 0.6642; neighbours 10 Mg at 3.07–3.34 Å, 2 Sr at 3.68 Å
V ×1 at 0.1447 0.5000 0.3519; neighbours 9 Mg at 3.00–3.63 Å, 2 Sr at 3.53 Å
Volume 197.9 Å³ per formula unit, formation energy 197 kJ/mol

Th6Cd23
Space group Fm-3m (No. 225), 116 atoms in the conventional cell
Cell: a = 13.890 Å
Th ×24 at 0.5000 0.0000 0.6956; neighbours 13 Cd at 3.33–4.23 Å, 4 Th at 3.84 Å
Cd ×4 at 0.0000 0.0000 0.5000; neighbours 8 Cd at 2.88 Å, 6 Th at 4.23 Å
Cd ×24 at 0.7500 0.7500 0.5000; neighbours 8 Cd at 2.84–3.05 Å, 4 Th at 3.55 Å
Cd ×32 at 0.1199 0.6199 0.8801; neighbours 10 Cd at 2.88–3.33 Å, 3 Th at 3.48 Å
Cd ×32 at 0.3314 0.8314 0.6686; neighbours 9 Cd at 2.84–3.20 Å, 3 Th at 3.33 Å
Volume 670.0 Å³ per formula unit, formation energy -503 kJ/mol
Same arrangement of atoms: Tb6Fe23, Y6Mn23, Lu6Cu23, Ho6Mn23

Na2MnPO4F
Space group P2_1/c (No. 14), 72 atoms in the conventional cell
Cell: a = 13.605 Å, b = 5.273 Å, c = 13.698 Å, β = 120.04 °
Na ×4 at 0.5798 0.2354 0.1670; neighbours 2 F at 2.24–2.44 Å, 5 O at 2.37–3.03 Å
Na ×4 at 0.3355 0.2356 0.6720; neighbours 5 O at 2.32–2.95 Å, 2 F at 2.32–2.38 Å
Na ×4 at 0.1654 0.7606 0.8362; neighbours 2 F at 2.31–2.41 Å, 5 O at 2.31–2.91 Å
Na ×4 at 0.0802 0.2379 0.4127; neighbours 2 F at 2.29–2.40 Å, 5 O at 2.36–2.96 Å
Mn ×4 at 0.0761 0.2282 0.6768; neighbours 4 O at 2.13–2.16 Å, 2 F at 2.14–2.29 Å
Mn ×4 at 0.4238 0.7706 0.1008; neighbours 4 O at 2.14–2.16 Å, 2 F at 2.16–2.27 Å
P ×4 at 0.1622 0.7866 0.0846; neighbours 4 O at 1.53–1.55 Å
P ×4 at 0.6622 0.7840 0.5766; neighbours 4 O at 1.53–1.55 Å
O ×4 at 0.6496 0.0750 0.5570; neighbours 1 P at 1.55 Å, 1 Mn at 2.14 Å, 2 Na at 2.37–2.40 Å
O ×4 at 0.1126 0.6496 0.1489; neighbours 1 P at 1.53 Å, 1 Mn at 2.13 Å, 2 Na at 2.34–2.36 Å